Why Do You Need Postpartum Compression?
When you start looking into ways to prepare for postpartum, you might search for ideas like meal preparation and tips to get ready for feeding the baby. But let's not forget to understand how you can support your body in postpartum recovery. You will want to nourish your body emotionally and physically. There are a lot of hormonal and body changes that happen in the initial postpartum period!
One way to physically support your body is with good nutrition and hydration. When you fill your body with the nutrients it needs, it will have an easier time healing the tissues and muscles that have worked so hard during pregnancy and birth. You can also support your physical recovery by using a postpartum compression garment.
If you’re looking around online, you might wonder if postpartum recovery garments are the same thing as shapewear. If you already own a corset or body shaper, you might be tempted to wear those after the baby is born. However, I don’t recommend doing that! Postpartum compression garments are specifically designed to help your body heal after birth. Shapewear helps smooth the curves of your body—those are very different functions! To be even more specific, let’s take a closer look at five differences between postpartum recovery garments and general shapewear.
Abdominal Support vs. Tummy Sculpting
Abdominal Support
Every single woman who gives birth will experience some amount of abdominal muscle separation. This occurrence is a normal part of pregnancy! Medically speaking, this is called diastasis recti. Typically, these muscles slowly come back together over the first 3 to 4 months postpartum. In the meantime, your core is not as stable as it will be. Instability can create abdominal and pelvic discomfort when sitting upright or standing.

Wearing postpartum recovery garments provides compression to stabilize your core and support your pelvic floor during this healing transition after a baby is born. The gentle stabilization these garments give can help you be more comfortable as you sit down, stand, and move around. Even while your core and pelvic floor are working to get stronger again!
Tummy Sculpting
On the other hand, shapewear garments are not designed to stabilize your core. Instead, the clothing is created to smooth your curves. Smoother curves are great for a night out, but not what your body needs during postpartum. For your abdominal muscles to regain their strength after birth, they need to be allowed to do some of the work. Additionally, as your organs settle back down into your abdomen, they need space. Wearing shapewear constricts that space too much. Making it harder for your organs to comfortably settle into their correct place. Rather than supporting and helping ease your recovery, shapewear tends to increase discomfort by increasing pressure up on your lungs or down on your pelvic floor--and it can even contribute to intestinal discomfort!
Pelvic Support vs. Side Slimming
Pelvic Support
Your pelvic floor works hard during pregnancy and birth. It spends 9 months holding all of the weight of your growing baby and if you have a vaginal birth, those same strong muscles have to stretch to allow the baby to pass through. Needless to say, they’re tired after birth! One beneficial function of a postpartum compression garment is that it supports your pelvic floor as you stand and move around. The compression it provides allows your muscles to ease back into their normal workload, instead of being required to hold up all of the downward pressure it experiences every day.
Side Slimming
Shapewear isn’t designed to provide any support for your pelvic floor and because its purpose is to compress your abdomen, shapewear can increase the pressure that is put on your pelvic floor. This can slow down your pelvic floor recovery!
The additional workload isn’t helpful in the postpartum and can also lead to pelvic organ prolapse, so you certainly want to avoid that!
-- calculated results --
=====
## Calculated geometry (isolated molecules, Å, at the energy minimum)

### CC(=O)c1nncc2c1[C@@H](S)C[C@H](F)C2, C10H11FN2OS

26
C10H11FN2OS
C -3.418 1.891 -0.357
C -2.097 1.307 -0.766
O -1.759 1.252 -1.933
C -1.193 0.802 0.328
N -1.617 1.154 1.542
N -0.932 0.811 2.626
C 0.157 0.070 2.469
C 0.650 -0.371 1.240
C -0.031 0.031 0.099
C 0.480 -0.354 -1.267
S 1.456 1.020 -1.992
C 1.373 -1.591 -1.198
C 2.458 -1.403 -0.165
F 3.299 -2.509 -0.171
C 1.856 -1.273 1.216
H -3.255 2.783 0.244
H -3.977 2.131 -1.255
H -3.968 1.194 0.271
H 0.668 -0.192 3.388
H -0.347 -0.529 -1.945
H 0.392 1.748 -2.342
H 1.814 -1.781 -2.174
H 0.769 -2.458 -0.919
H 3.075 -0.537 -0.407
H 2.599 -0.923 1.933
H 1.550 -2.273 1.534

Rotational constants (GHz): 0.840, 0.438, 0.318

### CC(=O)c1nncnc1OC(=O)O, C6H5N3O4

18
C6H5N3O4
C 1.511 -1.806 -1.252
C 0.400 -1.264 -0.405
O -0.619 -1.879 -0.182
C 0.609 0.096 0.206
N 1.838 0.586 0.113
N 2.145 1.741 0.699
C 1.186 2.349 1.381
N -0.085 1.946 1.511
C -0.375 0.826 0.905
O -1.657 0.397 1.061
C -2.345 0.142 -0.079
O -2.002 0.462 -1.178
O -3.471 -0.461 0.267
H 2.424 -1.889 -0.666
H 1.727 -1.119 -2.069
H 1.210 -2.776 -1.634
H 1.463 3.269 1.873
H -3.957 -0.619 -0.550

Rotational constants (GHz): 1.210, 0.792, 0.532

### CC(=O)c1nnn(C(F)(F)F)c1[C@@H](O)C1([N+](=O)[O-])CCCCC1, C12H15F3N4O4

38
C12H15F3N4O4
C 2.198 -1.742 -3.399
C 1.880 -0.591 -2.503
O 1.369 0.440 -2.907
C 2.227 -0.734 -1.072
N 3.183 -1.618 -0.660
N 3.380 -1.489 0.604
N 2.517 -0.526 1.039
C 2.646 -0.034 2.383
F 1.478 -0.081 3.013
F 3.517 -0.753 3.043
F 3.042 1.233 2.367
C 1.772 -0.020 0.016
C 0.732 1.067 0.151
O 0.967 2.097 -0.762
C -0.740 0.551 0.123
N -0.987 -0.070 -1.249
O -0.674 -1.248 -1.397
O -1.451 0.633 -2.127
C -0.997 -0.513 1.184
C -2.462 -0.940 1.223
C -3.373 0.261 1.450
C -3.146 1.321 0.379
C -1.680 1.739 0.304
H 2.013 -1.458 -4.430
H 3.229 -2.059 -3.254
H 1.560 -2.581 -3.121
H 0.830 1.511 1.142
H 1.071 1.700 -1.646
H -0.346 -1.371 1.027
H -0.736 -0.065 2.143
H -2.595 -1.678 2.013
H -2.725 -1.434 0.284
H -3.163 0.689 2.435
H -4.417 -0.053 1.456
H -3.753 2.204 0.580
H -3.463 0.937 -0.592
H -1.510 2.463 -0.487
H -1.390 2.211 1.248

Rotational constants (GHz): 0.345, 0.259, 0.183

### CC(=O)c1nnn(C(F)(F)F)n1, C4H3F3N4O

15
C4H3F3N4O
C 0.047 2.466 1.590
C 0.570 1.807 0.349
O 1.294 2.345 -0.453
C 0.140 0.391 0.131
N -0.595 -0.319 1.030
N -0.774 -1.498 0.520
N -0.142 -1.467 -0.655
C -0.169 -2.567 -1.598
F -0.999 -2.291 -2.586
F 1.036 -2.750 -2.089
F -0.573 -3.649 -0.975
N 0.432 -0.316 -0.949
H -1.042 2.480 1.570
H 0.439 3.475 1.646
H 0.337 1.892 2.470

Rotational constants (GHz): 2.422, 0.526, 0.469

### CC(=O)c1nnn[nH]1, C3H4N4O

12
C3H4N4O
C 1.419 -0.963 -0.931
C -0.027 -0.731 -0.633
O -0.944 -1.359 -1.117
C -0.346 0.354 0.327
N 0.483 1.155 0.960
N -0.298 1.966 1.718
N -1.551 1.678 1.562
N -1.597 0.668 0.690
H 1.860 -0.051 -1.330
H 1.949 -1.188 -0.006
H 1.516 -1.779 -1.638
H -2.464 0.250 0.398

Rotational constants (GHz): 5.204, 1.657, 1.266
=====
Back to the article.
Good Posture vs. Smooth Silhouette
Good Posture
Toward the end of pregnancy, your body starts preparing for birth by relaxing the connective tissue and ligaments in your pelvis and pelvic floor. This increased mobility in your hips and SI joint makes it easier for the baby to navigate the space in the pelvis during delivery, but in the postpartum, it can lead to poor posture, and low back and hip pain.
The compression provided by a postpartum garment supports these joints to increase their stability and help you maintain good alignment while you are feeding your baby and returning to your daily activities. This type of core support can also help you maintain functional movement patterns, even while your joints have extra mobility.
Smooth Silhouette
A shapewear garment doesn’t provide these same structures and support. The purpose of shapewear is to smooth your silhouette, not to help you have proper posture, so it won't benefit you in the same way. Additionally, most shapewear garments don’t fully support the hips and pelvic bones, so they won’t provide the stability you’ll want when you’re moving around.

Long-term Help vs. Temporary Effects
One of the most important benefits of using a postpartum garment during your recovery period is that it will help you have a smooth and straightforward postpartum period. The use of postpartum compression can help reduce postpartum bleeding, rebuild a strong core, improve posture, and reduce the overall aches and pains that new moms fee
A postpartum recovery garment is created for the express purpose of helping your body heal after pregnancy and birth, but body shapers, corsets, and other shapewear are made just to smooth your curves. Shapewear doesn’t provide any long-term healing benefits like postpartum compression does. And don’t fall for the lie that women should “bounce back” after giving birth. Your body just did an absolutely amazing feat—you grew a whole new person inside of you! Show your body the respect and love it deserves by giving it support instead of trying to make it fit into someone else’s idea of what a body should look like
Insurance Coverage or Out-of-Pocket
Perhaps the best reason of all to use postpartum compression instead of shapewear is this: postpartum recovery garments can be covered by insurance! If you aren’t sure if this is something your insurance company provides, use this simple tool to look up your provider and check out your coverage options. If your insurance company doesn’t currently provide this option, write them a letter and let them know you want it! Your voice can make a difference and help provide this healing device so that all new mothers can thrive in the postpartum.
Information provided in blogs should not be used as a substitute for medical care or consultation.